Wednesday, May 25, 2016

Surgery Sabbatical

These last few months were the start of a beautiful beginning. Launching Around The Table in April was a brain-child born. It was a fun, amazing, and true joy to see unfold. Ever since moving back to Nashville in 2014, I've felt this pressing to bring people together. I've felt the silent urging to connect Nashvillians from all walks of life and to do it around a table. Simply letting a piece of wood with a cooked meal atop it be the catalyst for community. Not a new idea...just making it a consistent one. I found this quote (side image) on Pinterest awhile back. I loved the thought behind it...I guess I was saving it for this season. Suddenly I just knew its time to start something new & trust the magic of beginnings.

It's funny how Jesus works sometimes. Just about the time I began gearing up for our launch, my body truly began slowing down. For more information and my authentic health journey check out:Turning The Page.

Due to the necessity for me to have surgery, Around The Table will be taking a sabbatical for June & July. This will allow me the time to heal and begin anew.

I am excited for new beginnings. Fresh new starts for my own health and Around The Table come August. It is my goal and hope it be back in the swing of things in order to enjoy the last remnants of summer with dear friends Around The Table.

We won't be gone for good, I promise! During this surgery sabbatical, I will have ample time to post and hear your comments from my bed as I recoup. Share with us your favorite Around The Table memory! What is it like for you and your friends, you and your family, to gather around your table? I'll share them here on our blog. To submit a story or to learn more about us please email

If you think of us during this next season, please pray this prayer with us:

Saturday, May 21, 2016

Mother's Brunch

Although Mother's Day was a couple of weeks ago, Around The Table Nashville hosted a brunch today to honor the mothers in our lives. It was a lovely spring day in Nashville, the perfect amount of sun and shine! The guests included our own mothers, women who are practically our mothers, and our spiritually mothers. We truly believe all we are, or ever hope to be, we owe to these wonderful women we call our mothers. The tablescape was not afraid to go bold with color! It was bright, sweet, and incorporated with hints of gold for a little punch.

Around The Table brunch menu was a blend of light, savory, sweet, and refreshing. A mimosa bar greeted our friends/mothers upon their arrival. The warm aroma of fresh coffee welcoming those needing a bit of caffeine this morning. A true southern touch to the beverage bar was iced peach tea, made from scratch. A fresh fruit display and salmon cucumber bites gave friends a healthier option. A Na-HASH-ville casserole, spinach quiche, and baked oatmeal served family style offered a tasty option. Friends enjoyed a treat with lemon and cranberry scones served along side raspberry bite-sized coffee cakes. 

The heart of the brunch could be found in the conversations and stories shared from mother to daughter, friend to friend, woman to woman. Table Topics are not only a way to get to know one another, but a key attribute to being Around The Table. A few tears were shed but many more laughs could be heard as these amazing mothers shared their lives with us. Below are few of our Table Topics from this morning:  

Pasted in at this point: a data listing
Computed conformers of CC(=O)c1nccc(O)n1 (gas phase, atoms numbered as in the SMILES, hydrogens last, machine-learned potential, ±0.1 kcal/mol)

conformer: shape | energy above the lowest (kcal/mol)
- 1: C1-C2-C4-N5 0°; C7-C8-O9-H16 180° | 0.00
- 2: C1-C2-C4-N5 180°; C7-C8-O9-H16 180° | 1.37
- 3: C1-C2-C4-N5 -180°; C7-C8-O9-H16 1° | 5.70
- 4: C1-C2-C4-N5 0°; C7-C8-O9-H16 0° | 5.75

* * *

# Computed deprotonation enthalpies of COC(O)CS(C)(=O)=O (gas phase, 298.15 K, ±0.5 kcal/mol)

ion formed,atom,deprotonation enthalpy (kcal/mol)
COC([O-])CS(C)(=O)=O,O,349.1
COC(O)[CH-]S(C)(=O)=O,C,359.1
[CH2-]S(=O)(=O)CC(O)OC,C,360.5

* * *

Computed conformers of C=C[C@@H](N/C=C/Oc1ccccc1)P(C)C (isolated molecules, atoms numbered as in the SMILES, hydrogens last, ±0.1 kcal/mol)

conformer: shape | relative energy (kcal/mol)
1: C1-C2-C3-N4 130°; C2-C3-N4-C5 -64°; C3-N4-C5-C6 -16°; C5-C6-O7-C8 -134°; C6-O7-C8-C9 14° | 0.00
2: C1-C2-C3-N4 132°; C2-C3-N4-C5 -66°; C3-N4-C5-C6 -11°; C5-C6-O7-C8 127°; C6-O7-C8-C9 166° | 0.91
3: C1-C2-C3-N4 136°; C2-C3-N4-C5 -66°; C3-N4-C5-C6 -139°; C5-C6-O7-C8 -136°; C6-O7-C8-C9 -164° | 1.03
4: C1-C2-C3-N4 122°; C2-C3-N4-C5 -63°; C3-N4-C5-C6 137°; C5-C6-O7-C8 134°; C6-O7-C8-C9 -18° | 1.40
5: C1-C2-C3-N4 -19°; C2-C3-N4-C5 -71°; C3-N4-C5-C6 -139°; C5-C6-O7-C8 125°; C6-O7-C8-C9 166° | 2.12

What made you laugh this week? 

What's the best thing about being a mom?

What's the silliest thing one of your kids did when they were young?
What is a time when you threw your hands in the air and said "I give up!"
What do you wish you'd done before you had kids?
What’s the best thing your children can do for you right now? 

Why are moms SO excited about grandkids? 

What are some words that describe motherhood?

What's the hardest thing about being a mom?

Yes, these women are mothers, yes some of them are our mothers, but first and foremost they are women. Amazing, beautiful women who love life, their friends, and their families. Most of the relationships between these women are going on 20+ years, some even longer. To see them all gathered Around The Table was a complete and utter joy. 

Our Moms

Sunday, May 8, 2016

~~~
## Calculated heats of reaction (gas phase, 298.15 K, ±1 kcal/mol)

reaction	type	reaction enthalpy (kcal/mol)	Gibbs energy of reaction (kcal/mol)
NC(NS(=O)(=O)C1CCCCSC1)C1CCNCC1 + hydrogen peroxide (OO) ⇌ NC(NS(=O)(=O)C1CCCCS(=O)C1)C1CCNCC1 + water (O)	oxidation of the sulfur atom with hydrogen peroxide	-48.5	-47.1
~~~

Sneak Peak

As our May brunch Around The Table draws closer...we can't help but think about going bold with color! Spring is in full bloom here in Nashville. Green, purple, pink, yellow...the landscape awash with bright vivid hues. Take a look above for a sneak peak of our inspiration board (curtesy of Pinterest) for May's upcoming event.

Saturday, May 7, 2016

Italiano Al Fresco

We are official! Our kick-off event for Around The Table Nashville is complete! It was a true joy to spend the evening al fresco (well at least until the thunderstorm rolled in). For our first event we chose to gather our dearest friends. Around The Table is intimate and selective--we always want the conversation to be inclusive which is why we feel twelve is the best number.

The theme and menu were easy to plan. After spending last summer in Italy and seeing this amazing spread it was a must for the first meal to be Italiano! I will never forget the way the Italians share a meal--every inch of the table covered with delectable food and beverages. Each detail a pleasure to the senses.

Greeted with a hug at the door, our friends kicked off their shoes, a crystal glass of prosecco limencello cooler with mint and raspberry placed in their hands. Cocktails and happy greetings concluded once everyone arrived. Moving out onto the patio, each friend found their own name etched on place cards marked by wine corks.The organic Italian tablescape illuminated by candlelight, softened by rich burgundy floral decor. Friends circled around and after a brief thankful prayer began enjoying the evening meal. The first course included an antipasto spread with fresh bread and caprese salad.

Table Topics are incorporated into the evening as a way to facilitate and keep conversations flowing. One by one each member of the table is allowed the chance to read their respective question aloud with all friends chiming in with their authentic answers. Table Topics are lighthearted, conversation starters, a way for everyone to connect, engage, and get to know each other throughout the meal. My personal favorite is: "If you had to lip sync battle against Jimmy Fallon, what 2 songs would you choose?" Each friend busting out their favorite and most-loved tunes was absolutely selection being Water Under The Bridge by Adele and Shut Up And Dance by Walk The Moon.

The entree's for the evening included a blend of Italian favorites, spaghetti e polpette and pollo alla parmigiana. For the non Italians that's spaghetti and meatballs with chicken parmesan. Rustic vegetables were also served as a light side. The spirit Around The Table was warmth relaxation. Rarely, if ever, do we let ourselves have a night off. A night off from our responsibilities as a wife, mother, roommate, partner, employer, employee etc. Being Around The Table for an evening allows the opportunity to, wine, beauty, and each other. What a joy it was to see the evening unfold from antipasto get to knows to dessert heart to hearts. We finished our time together with a trio selection of gelato, Italian chocolates and cookies, as each friend shared one thing about themselves they are proud of. Let's just say I was proud of each and everyone for being honest, gentle with themselves, and kind to each other. Sharing a meal Around The Table is rare for many of us...but truly taking a moment to compliment ourselves for who we are is even more extraordinary.

Looking back on Saturday night, we cannot help but feel an overwhelming blur of emotion. Thankfulness for friends who simply join us Around The Table. Gratefulness for those who give to help make it happen and abundant joy for the countless memories yet to be made. Around The Table Nashville is now official and we cannot be more ecstatic to share it with you!

What Are We Serving Next?

May is for Mother's. We will be celebrating with all the incredible mothers who've impacted us more than we can even begin to describe. More details to come. For more information about Around The Table Nashville please email us at